How to choose the right one to suit your water dosing task and your Select doser type.
There are a lot of farmers across Australia with a need to add something into the drinking water for their Livestock. Most of these applications have one thing in common: The need for dosing to be automatically adjusted in proportion to the water flow.
When we first launched the Select Doser in Australia about 16 years ago, there were only a couple of options available for Water Flow measurement. We had sensors in our range to measure very small and very high flows, but very little to cover the middle of the range that people encounter on farm.
This meant that our customers in the early years could use the Select Doser for precision applications (such as a Poultry Shed, or Weaners on a pig farm) or Farm-wide applications (such as Water treatment with Chlorine or Peroxide), but didn’t have a good solution for intermediate applications (Dosing a decent sized group of cattle independently, or multiple sheds on a piggery).
As you’ll see below, things have changed. We now have a range of flow measurement devices to cover, not just any flow situation, but also dramatic differences in source water quality.
Flow Sensors vs. Flow Meters – What’s the difference?
Flow Meters
In the field of water dosing, a water meter is a basic flow measurement device, commonly available from any number of water equipment suppliers around Australia. These are used for many domestic and agricultural applications, especially those requiring a low level of precision. Typical flow meters have a K factor of either 1, 10 or 100. This means that each pulse output from the meter is equal to 1, 10 or 100 litres of water.
In water dosing applications, these kinds of meters are really only effective for products that don’t require a lot of precision. Think about concentrated products dosed into very large flows. Chlorine or other water treatment products can be used effectively with these types of meters, they still aren’t the best option.
There’s nothing wrong with using a flow meter in these situations. We just want to emphasize that they will never match a flow sensor for accuracy.
Flow Sensors
In the context of water dosing, a flow sensor is superior to a flow meter. These are precision measurement devices. Where the flow meters measure in multiple litres per pulse, these sensors will output multiple pulses (sometimes hundreds of them) per litre that flows through them.
There are flow sensors for just about any application, as you’ll see below. Many of our customers who buy Select Dosers from us are doing so because they want the precision that they provide over other types of machine (such as pressure driven water dosing equipment)
Types of Flow Sensors supported by Think Livestock
There are two main types of flow sensor that Think Livestock commonly use with our devices: Turbine Flow Sensors and Magnetic Flow Sensors.
Turbine Flow Sensors are suitable for 95% of applications in water dosing. They use the same basic principle as standard flow meters, but with a much higher level of precision. All of the sensors mentioned above are turbine types and the main thing to determine your choice is the diameter of the water pipe you are dosing into and the expected peak water flow. However, one more thing needs to be considered before making your choice. If the water you are dosing into has high levels of particle matter which can’t easily be filtered out, a magnetic flow sensor might be justified. These are much more expensive so you would normally only choose to use one in extreme cases.
Magnetic Flow Sensors utilize a stable magnetic field to meter the water flow passing through the line. These sensors require the line to be pretty much full at all times to be effective, but they are also a lot more reliable than other sensors in dirty water, where filtration is not practical.
We have a broad range of options for both types of sensors, and some alternative options for flow (or other parameter) measurement that I’ll briefly touch on at the end.
Turbine Flow Sensor Specifications
VTY10 – ¾” Turbine Sensor
- Flow range: 20 – 1,500 litres/hr
- Connection: ¾” BSP male
- Lead length: 4m
VTY20 – 1” Turbine Sensor
- Flow range: 48 – 3,600 litres/hr
- Connection: 1” BSP male
- Lead length: 4m
VTH25 – 1 ¼” Turbine Sensor
- Flow range: 200 – 10,000 litres/hr
- Connection: 1 1/4” BSP male
- Lead length: 4m
VTH40 – 2” Turbine Sensor
- Flow range: 400 – 25,000 litres/hr
- Connection: 2” BSP male
- Lead length: 2m
~~~
## Relaxed crystal structures (calculated, ±3 kJ/mol per atom)

### SrMg14YO16
Space group Pmmm (No. 47), 32 atoms in the conventional cell
Cell: a = 4.408 Å, b = 8.671 Å, c = 8.799 Å
Sr ×1 at 0.5000 0.5000 0.0000; neighbours 6 O at 2.20–2.37 Å
Y ×1 at 0.5000 0.5000 0.5000; neighbours 6 O at 2.12–2.26 Å
Mg ×1 at 0.5000 0.0000 0.5000; neighbours 6 O at 2.07–2.20 Å
Mg ×1 at 0.5000 0.0000 0.0000; neighbours 6 O at 1.97–2.23 Å
Mg ×2 at 0.0000 0.5000 0.7550; neighbours 6 O at 2.16–2.24 Å
Mg ×2 at 0.0000 0.0000 0.7510; neighbours 6 O at 2.16–2.21 Å
Mg ×2 at 0.0000 0.7646 0.5000; neighbours 6 O at 2.04–2.29 Å
Mg ×2 at 0.0000 0.7631 0.0000; neighbours 6 O at 2.05–2.28 Å
Mg ×4 at 0.5000 0.7642 0.7527; neighbours 6 O at 2.05–2.29 Å
O ×2 at 0.5000 0.7610 0.5000; neighbours 5 Mg at 2.07–2.22 Å, 1 Y at 2.26 Å
O ×2 at 0.5000 0.7730 0.0000; neighbours 5 Mg at 1.97–2.21 Å, 1 Sr at 2.37 Å
O ×4 at 0.0000 0.7511 0.7500; neighbours 6 Mg at 2.16–2.21 Å
O ×1 at 0.0000 0.5000 0.5000; neighbours 2 Y at 2.20 Å, 4 Mg at 2.24–2.29 Å
O ×1 at 0.0000 0.5000 0.0000; neighbours 4 Mg at 2.16–2.28 Å, 2 Sr at 2.20 Å
O ×1 at 0.0000 0.0000 0.5000; neighbours 6 Mg at 2.04–2.21 Å
O ×1 at 0.0000 0.0000 0.0000; neighbours 6 Mg at 2.05–2.20 Å
O ×2 at 0.5000 0.5000 0.7410; neighbours 1 Y at 2.12 Å, 4 Mg at 2.21–2.29 Å, 1 Sr at 2.28 Å
O ×2 at 0.5000 0.0000 0.7461; neighbours 6 Mg at 2.05–2.23 Å
Volume 336.3 Å³ per formula unit, formation energy -9064 kJ/mol

### SrMg14ZnO16
Space group Pmmm (No. 47), 32 atoms in the conventional cell
Cell: a = 4.330 Å, b = 8.492 Å, c = 8.549 Å
Sr ×1 at 0.0000 0.5000 0.5000; neighbours 6 O at 2.17–2.32 Å
Mg ×1 at 0.0000 0.0000 0.0000; neighbours 6 O at 2.05–2.17 Å
Mg ×1 at 0.0000 0.5000 0.0000; neighbours 6 O at 1.95–2.17 Å
Mg ×2 at 0.5000 0.7602 0.5000; neighbours 6 O at 2.04–2.21 Å
Mg ×2 at 0.5000 0.7515 0.0000; neighbours 6 O at 2.11–2.17 Å
Mg ×2 at 0.5000 0.0000 0.2485; neighbours 6 O at 2.12–2.17 Å
Mg ×2 at 0.5000 0.5000 0.2401; neighbours 6 O at 2.05–2.22 Å
Mg ×4 at 0.0000 0.7559 0.2432; neighbours 6 O at 2.07–2.20 Å
Zn ×1 at 0.0000 0.0000 0.5000; neighbours 6 O at 1.94–2.22 Å
O ×2 at 0.0000 0.0000 0.2403; neighbours 5 Mg at 2.05–2.17 Å, 1 Zn at 2.22 Å
O ×2 at 0.0000 0.5000 0.2286; neighbours 5 Mg at 1.95–2.18 Å, 1 Sr at 2.32 Å
O ×4 at 0.5000 0.7502 0.2502; neighbours 6 Mg at 2.12–2.17 Å
O ×1 at 0.5000 0.0000 0.5000; neighbours 4 Mg at 2.04–2.15 Å, 2 Zn at 2.17 Å
O ×1 at 0.5000 0.5000 0.5000; neighbours 2 Sr at 2.17 Å, 4 Mg at 2.21 Å
O ×1 at 0.5000 0.0000 0.0000; neighbours 6 Mg at 2.11–2.17 Å
O ×1 at 0.5000 0.5000 0.0000; neighbours 6 Mg at 2.05–2.17 Å
O ×2 at 0.0000 0.7710 0.5000; neighbours 1 Zn at 1.94 Å, 4 Mg at 2.17–2.20 Å, 1 Sr at 2.30 Å
O ×2 at 0.0000 0.7533 0.0000; neighbours 6 Mg at 2.08–2.17 Å
Volume 314.4 Å³ per formula unit, formation energy -9074 kJ/mol

### SrMg14ZnO16
Space group P4/mmm (No. 123), 32 atoms in the conventional cell
Cell: a = 8.520 Å, c = 4.324 Å
Sr ×1 at 0.5000 0.5000 0.0000; neighbours 6 O at 2.16–2.31 Å
Mg ×2 at 0.0000 0.5000 0.0000; neighbours 6 O at 1.95–2.16 Å
Mg ×4 at 0.0000 0.2486 0.5000; neighbours 6 O at 2.12–2.16 Å
Mg ×4 at 0.5000 0.2402 0.5000; neighbours 6 O at 2.05–2.21 Å
Mg ×4 at 0.2443 0.2443 0.0000; neighbours 6 O at 2.08–2.18 Å
Zn ×1 at 0.0000 0.0000 0.0000; neighbours 6 O at 2.11–2.16 Å
O ×4 at 0.2482 0.0000 0.0000; neighbours 5 Mg at 2.08–2.16 Å, 1 Zn at 2.11 Å
O ×4 at 0.2285 0.5000 0.0000; neighbours 5 Mg at 1.95–2.18 Å, 1 Sr at 2.31 Å
~~~
Magnetic Flow Sensors
MAG3 – 3/8” Magnetic Sensor
- Flow range: 6 – 120 litres/hr
- Connection: 3/8” BSP male
- Lead length: 2m
MAG6 – ½” Magnetic Sensor
- Flow range: 15 – 300 litres/hr
- Connection: 1/2” BSP male
- Lead length: 2m
MAG15 – ¾” Magnetic Sensor
- Flow range: 150 – 3000 litres/hr
- Connection: 3/4” BSP male
- Lead length: 2m
MAG25 – ¼” Magnetic Sensor
- Flow range: 750 – 15000 litres/hr
- Connection: 1 1/4” BSP male
- Lead length: 2m
The ability of the Select Doser to be programmed to suit a wide range of different flow sensor makes in a very versatile piece of equipment indeed. The key thing to look at before making your choice is always the expected peak water flow. If a flow sensor is too small for the job, it’s false economy to try to use it if it’s going to restrict water flow to your animals. If you need further discussion before making your choice, please give us a call.